[Given]
<<<
Proton affinities, computed (isolated molecules, 298.15 K, ±3 kJ/mol)

**O=[N+]([O-])C1CCCC(Cc2ccccc2)N1**

| ion formed | atom | proton affinity (kJ/mol) |
| --- | --- | --- |
| O=[N+]([O-])C1CCCC(Cc2ccccc2)[NH2+]1 | N | 923.6 |

**CCOC(=O)C(O)Cc1ccccc1**

| ion formed | atom | proton affinity (kJ/mol) |
| --- | --- | --- |
| CCOC(=[OH+])C(O)Cc1ccccc1 | O | 865.2 |
| CCOC(=O)C([OH2+])Cc1ccccc1 | O | 841.9 |
| CC[OH+]C(=O)C(O)Cc1ccccc1 | O | 790.0 |

-----

Molecules relaxed and distorted, computed positions (pm). Atoms in the order of the SMILES, hydrogens last

CC(C)(C)/C=C/C=C/C=C\OC(F)(F)F

107 zJ higher:
Positions:
C1 305.5 232.2 127.3
C2 159.1 203.6 162.4
C3 142.3 210.1 314.5
C4 70.0 308.4 96.9
C5 126.6 63.8 117.3
C6 24.0 35.1 24.6
C7 9.1 -112.2 -5.9
C8 -85.4 -153.0 -92.6
C9 -105.2 -292.1 -126.7
C10 -197.0 -338.0 -211.8
O11 -282.8 -249.0 -275.2
C12 -372.7 -304.2 -358.6
F13 -445.6 -207.2 -409.9
F14 -453.7 -390.0 -296.1
F15 -314.7 -371.4 -458.2
H16 334.6 330.9 163.8
H17 371.6 158.5 173.0
H18 320.9 229.5 19.5
H19 204.7 135.6 363.8
H20 171.3 308.5 351.6
H21 38.6 191.7 342.7
H22 -35.0 291.7 121.1
H23 97.4 407.6 132.8
H24 80.9 307.5 -11.6
H25 188.4 -14.0 161.8
H26 -32.3 100.1 -16.6
H27 73.3 -186.2 41.0
H28 -150.0 -79.9 -139.9
H29 -41.3 -366.1 -80.6
H30 -210.6 -442.2 -236.3

Relaxed:
Positions:
C1 305.5 232.2 127.3
C2 159.1 203.6 162.4
C3 142.3 210.1 314.5
C4 70.0 308.4 96.9
C5 126.6 63.8 117.3
C6 31.7 26.2 30.3
C7 9.1 -112.2 -5.9
C8 -85.4 -153.0 -92.6
C9 -105.2 -292.1 -126.7
C10 -197.0 -338.0 -211.8
O11 -282.8 -249.0 -275.2
C12 -372.7 -304.2 -358.6
F13 -445.6 -207.2 -409.9
F14 -453.7 -390.0 -296.1
F15 -314.7 -371.4 -458.2
H16 334.6 330.9 163.8
H17 371.6 158.5 173.0
H18 320.9 229.5 19.5
H19 204.7 135.6 363.8
H20 171.3 308.5 351.6
H21 38.6 191.7 342.7
H22 -35.0 291.7 121.1
H23 97.4 407.6 132.8
H24 80.9 307.5 -11.6
H25 188.4 -14.0 161.8
H26 -32.3 100.1 -16.6
H27 73.3 -186.2 41.0
H28 -150.0 -79.9 -139.9
H29 -41.3 -366.1 -80.6
H30 -210.6 -442.2 -236.3

O=C1OC[C@@H](S)[C@H]1C(F)(F)F

43 zJ higher:
Positions:
O1 81.1 263.1 55.2
C2 78.2 147.2 27.9
O3 182.6 63.7 48.2
C4 150.2 -70.0 7.3
C5 34.3 -54.1 -90.7
S6 -54.0 -207.0 -125.9
C7 -37.9 70.1 -36.9
C8 -146.8 44.9 65.6
F9 -265.6 -14.8 4.2
F10 -184.7 157.6 124.8
F11 -105.0 -39.1 162.0
H12 238.2 -113.6 -38.7
H13 121.5 -128.0 94.8
H14 75.5 -26.1 -187.7
H15 -96.3 -230.7 -1.2
H16 -82.2 131.4 -114.8

Relaxed:
Positions:
O1 81.1 263.1 55.2
C2 78.2 147.2 27.9
O3 182.6 63.7 48.2
C4 150.2 -70.0 7.3
C5 34.3 -54.1 -90.7
S6 -54.0 -207.0 -125.9
C7 -37.9 70.1 -36.9
C8 -146.8 44.9 65.6
F9 -254.9 -9.3 9.8
F10 -184.7 157.6 124.8
F11 -105.0 -39.1 162.0
H12 238.2 -113.6 -38.7
H13 121.5 -128.0 94.8
H14 75.5 -26.1 -187.7
H15 -96.3 -230.7 -1.2
H16 -82.2 131.4 -114.8

COc1ccc(/C=C/[C@@H](C=O)C(F)F)cc1

329 zJ higher:
Positions:
C1 353.3 -271.4 -295.4
O2 352.0 -214.8 -166.2
C3 244.0 -151.2 -121.9
C4 135.7 -128.9 -206.9
C5 17.2 -49.0 -148.2
C6 24.0 -6.4 -17.7
C7 -87.3 74.3 33.7
C8 -91.4 125.8 156.4
C9 -230.1 199.4 197.3
C10 -291.9 271.3 84.0
O11 -393.1 229.0 24.3
C12 -330.2 98.3 260.1
F13 -422.2 180.1 330.2
F14 -272.1 34.1 367.7
C15 145.6 -24.6 51.2
C16 245.3 -97.5 -3.2
H17 333.1 -189.3 -372.4
H18 443.3 -323.6 -311.0
H19 270.7 -340.0 -297.2
H20 124.5 -168.7 -298.1
H21 -71.7 -40.6 -205.9
H22 -167.1 93.4 -32.5
H23 -30.2 108.5 233.4
H24 -199.2 273.6 267.7
H25 -236.7 356.8 49.8
H26 -367.6 30.1 198.4
H27 159.8 19.3 155.3
H28 336.6 -105.4 58.7

Relaxed:
Positions:
C1 350.1 -267.6 -296.2
O2 353.9 -213.0 -165.8
>>>

[Exercise]
One line before this contains "-254.9 -9.3". Quote it in full.

[Solution]
F9 -254.9 -9.3 9.8


Cryptos The Cryptocurrency App

Project Picture

The Product

Cryptos Laptop Picture

Cryptos is a cryptocurrency trading app that allows users to buy and sell various cryptocurrencies. It provides the user with a diverse set of tools to monitor their investments, model future trades, and track market trends.

The Problem

The Problem Picture

Do it yourself traders want an app that will allow them to buy and sell different cryptocurrencies as well as monitor the latest market trends and alert them to any market fluctuations.

The Goal

The Goal

Create an app that will allow customers to trade cryptocurrencies and provide them with tools to monitor their investments and the market.

My Role

Role Picture

Lead UX Research & Designer

My Responsibilities

Responsibilities Picture

My responsibilities throughout the project included user research (interviews and usability studies), paper and digital wireframing, low and high fidelity prototyping, verifying accessibility, and design iterations.

User Research

Research Picture

As the lead UX researcher and designer for this project, I conducted interviews, created empathy maps, and conducted usability studies to understand the user and their needs for this app.

After conducting the initial interviews three primary goals emerged for these users. The first and most common goal is having tools to model their portfolios and track market trends. The second goal for users is receiving notifications for changes in their portfolio. The third goal for users is to buy and sell crypto-currencies with minimal fees.

User Pain Points

Pain Points Picture


Persona Picture

Journey Map

Journey Map Picture

Paper Wireframes

Creating multiple versions of the wireframes helped to identify features for the app while addressing common user pain points, and mapping out the basic user flow for the page. Finanical and trading apps need to provide the user with lots of information. Finding the right amount of information to display will affect the overall user experience. The goal with the Cryptos app is to provide a smooth and logical user flow, displaying just the right amount of information in order not to overwhelm the user.

Paper Wireframe Picture

Note: This is a digital representation of the paper wireframes for improved clarity and readability.

Digital Wireframes

During the design phases of the project, user recommendations were implemented into the overall design of the app focusing on easy navigation and providing an informative layout.

Digital Wireframe Picture

A key feature for the app is the user’s portfolio. Here they will be able monitor their portfolio’s performance, buy and sell currencies, and have access to tools that will help them make the best decisions for their investments.

Digital Wireframe Picture

Low-Fidelity Protoype

The low-fidelity prototype demonstrates the main user flow for viewing and selecting currencies, as well as executing currency transactions for the app.

Low-Fidelity Picture

Low-Fidelity Prototype

Usability Study

I conducted two usability studies. The first study was based on the initial high-fidelity prototype. This study revealed the user pain points when using the app. The second study was based on the updated high-fidelity prototype and identified specific features that needed improvement.

Usability Study


The initial designs of the high-fidelity prototypes incorporated many of the low-fidelity layouts and features. Even though many of the elements of the low-fidelity prototypes were added to the high-fidelity prototypes the usability study revealed that certain key features were missing or had been overlooked such as help for users, so I added help options to the app.

Mockup Picture

Another important conclusion from the usability studies was the need for more information for the user, especially the shopping cart icon. I added the number of items currently in the shopping cart to the cart icon. I also simplified the user experience by adding close buttons to key pages to allow the user to close the current screen and return to the main feature page without having to backtrack through previous screens.

Mockup Picture

Responsive Design:

Mockup Picture

High-Fidelity Prototype

The final high fidelity prototype applies many of the recommendations from the research conducted for the project to provide an intuitive interface using multiple navigational aids to provide a clean and smooth user flow.

High Fidelity Prototype

High-Fidelity Prototype

Accessibility Considerations:

Accessibility Features


Impact Picture

The Cryptos cryptocurrency trading app demonstrates the company’s goal of providing its customers with another valuable tool for their investment portfolio. Having an app that gives its customers the tools to make strategic and knowledgable decisions for their investments combined with the ability to purchase cryptocurrency with minimal fees is crucial in giving Cryptos an edge over it’s competition.

What I Learned

Outcome Picture

Working on this project provided me with some valuable insights. Using the research results I was able to modify the designs to meet the users needs and add features I never even thought of. I also learned the value of quality over quantity in terms of what types of information to give the user.

Next Steps

Next Steps Picture
  • Apply changes from usability study to high fidelity prototype

  • Test prototype

  • Finalize designs

  • Hand off designs to the engineers for final product development

  • Run a final usability study with the actual product

  • Based on the study’s success prepare product for beta testing
